<<<
Vibrations, calculated (isolated molecules, harmonic):

C#Cc1cc(-c2ccc(OC)cc2)[nH]n1, C12H10N2O

Harmonic vibrations (cm^-1): 42, 50, 75, 99, 142, 162, 219, 244, 271, 285, 375, 414, 422, 466, 483, 524, 550, 563, 579, 620, 644, 656, 670, 698, 707, 737, 813, 816, 827, 849, 955, 975, 982, 1001, 1031, 1077, 1090, 1130, 1183, 1195, 1200, 1204, 1214, 1282, 1301, 1336, 1340, 1422, 1431, 1466, 1478, 1483, 1508, 1517, 1545, 1616, 1629, 1670, 2181, 3024, 3094, 3162, 3178, 3189, 3209, 3224, 3274, 3465, 3671
Zero-point energy: 508 kJ/mol
Entropy at 298.15 K (vibrations below 60 cm^-1 counted as 60): 473.5 J/(mol K)
Rotational constants (GHz): 2.512, 0.236, 0.219

C#Cc1cc(-c2ccccc2)[nH]n1, C11H8N2

Harmonic vibrations (cm^-1): 45, 77, 90, 159, 176, 293, 312, 398, 409, 461, 502, 548, 565, 598, 621, 626, 670, 695, 704, 707, 710, 774, 821, 858, 932, 982, 989, 1001, 1008, 1018, 1050, 1088, 1101, 1175, 1200, 1202, 1205, 1293, 1325, 1356, 1422, 1442, 1471, 1496, 1527, 1610, 1631, 1662, 2183, 3176, 3185, 3194, 3202, 3212, 3275, 3466, 3671
Zero-point energy: 422 kJ/mol
Entropy at 298.15 K (vibrations below 60 cm^-1 counted as 60): 423.0 J/(mol K)
Rotational constants (GHz): 2.954, 0.389, 0.350

-----

Calculated positions (Å), relaxed molecules. Atoms in the order of the SMILES, hydrogens last

## COP(=O)(OC)OCN

Double bond: P3=O4

19
COP(=O)(OC)OCN
C 0.030 1.657 1.921
O 0.949 0.951 1.080
P 0.449 0.496 -0.342
O -0.148 1.514 -1.196
O 1.744 -0.133 -0.959
C 2.475 -1.139 -0.251
O -0.521 -0.700 0.015
C -1.510 -1.084 -1.008
N -2.618 -0.218 -1.114
H 0.575 1.921 2.820
H -0.320 2.556 1.417
H -0.813 1.018 2.173
H 3.239 -1.498 -0.931
H 1.816 -1.957 0.033
H 2.935 -0.710 0.636
H -0.993 -1.137 -1.963
H -1.824 -2.075 -0.697
H -2.317 0.712 -1.375
H -3.149 -0.175 -0.258

## O=C(O)CCC(=S)OCc1ccc(F)cc1

Double bonds: O1=C2, C6=S7
Aromatic bonds: C10:C11, C10:C16, C11:C12, C12:C13, C13:C15, C15:C16

27
O=C(O)CCC(=S)OCc1ccc(F)cc1
O 2.293 -0.981 -0.926
C 1.926 -0.140 -1.705
O 2.030 1.179 -1.457
C 1.313 -0.405 -3.053
C -0.140 0.083 -3.156
C -1.016 -0.653 -2.181
S -2.018 -1.877 -2.571
O -0.799 -0.184 -0.955
C -1.424 -0.855 0.159
C -0.905 -0.214 1.405
C 0.409 -0.451 1.814
C 0.913 0.154 2.957
C 0.082 0.992 3.682
F 0.564 1.577 4.790
C -1.224 1.245 3.310
C -1.710 0.635 2.157
H 2.384 1.265 -0.563
H 1.368 -1.475 -3.239
H 1.909 0.116 -3.803
H -0.183 1.150 -2.938
H -0.506 -0.097 -4.162
H -2.504 -0.758 0.064
H -1.167 -1.913 0.098
H 1.044 -1.101 1.227
H 1.925 -0.018 3.293
H -1.836 1.904 3.907
H -2.729 0.823 1.845

## C=C(/C=C\c1ccco1)CF

Double bonds: C1=C2, C3=C4
Aromatic bonds: C5:C6, C5:O9, C6:C7, C7:C8, C8:O9

20
C=C(/C=C\c1ccco1)CF
C -3.002 1.512 -0.246
C -1.836 0.846 -0.224
C -0.829 1.264 0.751
C 0.420 0.861 1.072
C 1.320 -0.157 0.593
C 2.579 -0.453 1.039
C 3.053 -1.537 0.243
C 2.055 -1.821 -0.629
O 0.994 -0.994 -0.430
C -1.610 -0.289 -1.178
F -2.726 -0.478 -1.978
H -3.176 2.330 0.440
H -3.785 1.251 -0.939
H -1.183 2.092 1.355
H 0.880 1.418 1.880
H 3.093 0.048 1.840
H 4.004 -2.035 0.305
H 1.942 -2.546 -1.412
H -1.425 -1.220 -0.647
H -0.766 -0.091 -1.835

## C#CC[C@H](NC(C)C)C(=O)O

Double bond: C9=O10
Triple bond: C1#C2

24
C#CC[C@H](NC(C)C)C(=O)O
C -2.696 -0.931 1.921
C -1.868 -1.500 1.255
C -0.841 -2.127 0.426
C 0.325 -1.169 0.158
N -0.124 0.005 -0.575
C 0.674 1.218 -0.327
C 0.421 1.814 1.052
C 0.379 2.227 -1.422
C 1.364 -1.931 -0.671
O 2.069 -2.781 -0.203
O 1.377 -1.591 -1.962
H -3.434 -0.457 2.519
H -1.280 -2.437 -0.525
H -0.451 -3.018 0.914
H 0.798 -0.925 1.113
>>>

Copy the lines before this from the one with "2.475 -1.139" on.

C 2.475 -1.139 -0.251
O -0.521 -0.700 0.015
C -1.510 -1.084 -1.008
N -2.618 -0.218 -1.114
H 0.575 1.921 2.820
H -0.320 2.556 1.417
H -0.813 1.018 2.173
H 3.239 -1.498 -0.931
H 1.816 -1.957 0.033
H 2.935 -0.710 0.636
H -0.993 -1.137 -1.963
H -1.824 -2.075 -0.697
H -2.317 0.712 -1.375
H -3.149 -0.175 -0.258

## O=C(O)CCC(=S)OCc1ccc(F)cc1

Double bonds: O1=C2, C6=S7
Aromatic bonds: C10:C11, C10:C16, C11:C12, C12:C13, C13:C15, C15:C16

27
O=C(O)CCC(=S)OCc1ccc(F)cc1
O 2.293 -0.981 -0.926
C 1.926 -0.140 -1.705
O 2.030 1.179 -1.457
C 1.313 -0.405 -3.053
C -0.140 0.083 -3.156
C -1.016 -0.653 -2.181
S -2.018 -1.877 -2.571
O -0.799 -0.184 -0.955
C -1.424 -0.855 0.159
C -0.905 -0.214 1.405
C 0.409 -0.451 1.814
C 0.913 0.154 2.957
C 0.082 0.992 3.682
F 0.564 1.577 4.790
C -1.224 1.245 3.310
C -1.710 0.635 2.157
H 2.384 1.265 -0.563
H 1.368 -1.475 -3.239
H 1.909 0.116 -3.803
H -0.183 1.150 -2.938
H -0.506 -0.097 -4.162
H -2.504 -0.758 0.064
H -1.167 -1.913 0.098
H 1.044 -1.101 1.227
H 1.925 -0.018 3.293
H -1.836 1.904 3.907
H -2.729 0.823 1.845

## C=C(/C=C\c1ccco1)CF

Double bonds: C1=C2, C3=C4
Aromatic bonds: C5:C6, C5:O9, C6:C7, C7:C8, C8:O9

20
C=C(/C=C\c1ccco1)CF
C -3.002 1.512 -0.246
C -1.836 0.846 -0.224
C -0.829 1.264 0.751
C 0.420 0.861 1.072
C 1.320 -0.157 0.593
C 2.579 -0.453 1.039
C 3.053 -1.537 0.243
C 2.055 -1.821 -0.629
O 0.994 -0.994 -0.430
C -1.610 -0.289 -1.178
F -2.726 -0.478 -1.978
H -3.176 2.330 0.440
H -3.785 1.251 -0.939
H -1.183 2.092 1.355
H 0.880 1.418 1.880
H 3.093 0.048 1.840
H 4.004 -2.035 0.305
H 1.942 -2.546 -1.412
H -1.425 -1.220 -0.647
H -0.766 -0.091 -1.835

## C#CC[C@H](NC(C)C)C(=O)O

Double bond: C9=O10
Triple bond: C1#C2

24
C#CC[C@H](NC(C)C)C(=O)O
C -2.696 -0.931 1.921
C -1.868 -1.500 1.255
C -0.841 -2.127 0.426
C 0.325 -1.169 0.158
N -0.124 0.005 -0.575
C 0.674 1.218 -0.327
C 0.421 1.814 1.052
C 0.379 2.227 -1.422
C 1.364 -1.931 -0.671
O 2.069 -2.781 -0.203
O 1.377 -1.591 -1.962
H -3.434 -0.457 2.519
H -1.280 -2.437 -0.525
H -0.451 -3.018 0.914
H 0.798 -0.925 1.113

The nation’s largest senior living provider has been able to cut costs and improve resident wellness by implementing a seemingly simple innovation that the aviation industry pioneered … 80 years ago.
That year was 1935. The place was Wright Field in Dayton, Ohio, where a new type of aircraft, the Boeing Model 299, was taking the air.
Boeing was about to lock up a critical deal with the U.S. Army Air Corps for the planes, and this flight was part of final evaluations. But after a smooth takeoff, disaster struck quickly. The aircraft stalled and crashed.
Pilot error was identified as the cause, spurring talk that the 299 was “too much plane for one man to fly.” The future of Boeing was uncertain if the 299 was not viable. How did the company overcome the plane’s dangerous reputation?

By implementing checklists for takeoff, flight, pre-landing and landing, crews were able to safely fly the 299, which went on to be a huge success under a more familiar name: the B-17.
Prior to the B-17, airplanes were simple enough to fly without rigorous checklists to ensure safety. The plane’s history demonstrates the enormous power that checklists can have when it comes to executing complex tasks successfully, and yet other industries, including health care, took a long time to take a page out of aviation’s book. It wasn’t until Atul Gawande’s bestselling 2009 book The Checklist Manifesto that the idea of checklists in operating rooms became commonplace.
And now, checklists are becoming more common in another realm that is becoming more complex: senior housing and care.
Brookdale Senior Living (NYSE: BKD), by far the nation’s largest owner and operator, has managed to significantly cut costs and reduce hospitalizations from assisted living centers by utilizing a checklist tool known as INTERACT. While the results of the pilot project will not officially be published until 2016, some of the primary findings recently were announced at The Gerontological Society of America’s annual conference in Orlando.
Brookdale’s chief medical officer, Kevin O’Neil, M.D., spoke with Senior Housing News, providing more detail on what made the pilot project successful and why he believes that the checklist approach could catch on industry-wide.
An Innovation Challenge
Shortly after the Affordable Care Act was passed in 2010, the Centers for Medicare & Medicaid Services (CMS) launched the Innovation Center. Its goal was to test various new payment and delivery models, and as part of that, the Center made Health Innovations Challenge Grants available. Brookdale wasted no time in applying, with the goal of building up a care transitions program that it already had started to test on a small scale, at facilities in Cleveland, Kansas City and Lexington, Kentucky.
The core of that program was the INTERACT (Interventions to Reduce Acute Care Transfers) tool. Relying largely on checklists, INTERACT was developed by Joseph Ouslander, M.D., and his colleagues as a way for skilled nursing facilities to keep closer tabs on residents’ conditions and have fewer and more effective transfers into and out of facilities. Initial research showed how well it worked, helping nursing homes achieve a 24% reduction in 30-day readmissions.
O’Neil, who describes Ouslander as a colleague and friend, saw that INTERACT could be the backbone for a similar tool in assisted living, but it needed modification. The $7.3 million Innovations Challenge grant that Brookdale received would support the process of bringing the INTERACT checklists into assisted living.
“It was a competitive process,” O’Neil says of getting the grant. “CMS received thousands of letters of intent, critically reviewed about 3,000 and made 107 awards.”
With the money in hand, Brookdale enacted plans to pilot a modified version of INTERACT in close to 45 assisted living buildings. The provider, which operates about 1,100 facilities nationwide, conducted the pilot with researchers from the University of North Texas Health Science Center, the University of South Florida and Florida Atlantic (where Ouslander now is a faculty member).
Sealing the Cracks
The goals of the project were ambitious and multi-faceted, and the stakes were high.
Just as in the aviation industry, assisted living providers are dealing with life-or-death situations. O’Neil relates the story of his own mother. When she was transferred to an assisted living center from a hospital stay, there was a miscommunication about her medications. The assisted living staff did not know that she was on the blood thinner Warfarin, and it was only thanks to the vigilance of O’Neil’s sister that the error was caught before a health crisis, such as a stroke, occurred.
“I’m a big believer in checklists,” O’Neil says, of how programs like INTERACT could help prevent situations like this in the future. “Preflight checklists have helped dramatically reduce the instances of plane accidents and errors in that industry. What we wanted to do was improve and provide tools and resources to mitigate the risk of communication gaps, because important information can fall through the cracks.”
With the increasing complexity of the senior care ecosystem, there’s more potential for communication mis-cues.
As a practicing geriatrician, O’Neil used to do hospital rounds and also keep track of his patients as they moved into home or hospice care. Now, it’s rare for a physician to be so involved in every level of care, he says. Hospitalists will take the lead when a person is in the acute-care setting, while so-called “SNFists” fill that role more frequently in the skilled nursing facility. Add in pharmacy, primary care and other providers, and it’s easy to see how communication could become complicated.
And while saving a person’s life is the ultimate benefit, the potential upside of a system like INTERACT includes stronger referral and revenue streams. Now that hospitals are seeing Medicare dollars tied to their readmission rates, they are being more selective about post-acute referrals.
Not to mention the steep costs related to events like falls, which may become more common as acuity rises in assisted living.
A program at one Brookdale community tracked 12 resident falls in a month. While none was a crisis situation, the estimated cost for each instance ran to $3,000. Being able to reduce these sorts of adverse events through a checklist protocol that flags at-risk residents could be enormously impactful.
“That’s $36,000 a month, and then look company-wide,” O’Neil says. “You can extrapolate the cost savings.”
Adapting INTERACT for assisted living involved selecting the pieces of the existing SNF program that O’Neil, Ouslander and the other project leaders believed were most relevant.
One was the STOP AND WATCH Early Learning Tool. “STOP AND WATCH” is an acronym-based checklist to help assisted living staff keep tabs on resident condition. The “S” stands for “seems different than usual,” for example, while the “T” for “talks or communicates less, and the “C” for “change in skin color or condition.”

The SBAR was another checklist tool that was brought into assisted living. Going through this checklist—which covers situation, background, appearance, and review/notify protocols—helps ensure that when an assisted living staff member contacts a physician, nurse practitioner or other professional, all the essential resident information is at hand.
“I can tell you from prior experience, if I got call from AL, they often didn’t have specific info,” O’Neil says. “The reflex then is to the send [the resident] to the ER. There are not many office based physicians who are going to have someone urgently transported to their office. Unfortunately, the ER now is being used as a triage point.”
But just bringing these and other tools into the assisted living setting was not enough. A key element of the pilot was to train every staff member on how to use the resources.
“We trained everyone,” O’Neil emphasizes. “Not just the CNAs, but the housekeepers, the bus drivers, the dining services, the admin folks, because they’re living and working with these residents day-in and day-out.”
He relates the story of a housekeeper who noticed a resident seemed not quite herself, and reported it. The resident turned out to have an infection that could have put her quickly into septic shock; the housekeeper’s vigilance and communication likely saved the woman’s life.
Brookdale also looked beyond its own walls for this project. Through the National Center for Assisted Living, it enlisted about 40 other providers to give feedback on the usability of the assisted living tools. They reported that communication tools, decision-support tools and advance care planning tools were particularly effective.
“The advance care planning piece is really important because what we found, and we weren’t the only one of the awardees to find this, is that many of the folks who are bouncing back to the hospital are at the end of the disease trajectory,” O’Neil says. “If someone had a better discussion around advance care planning, what their wishes were, we’d see a lot fewer being subjected to burdensome and intrusive interventions.”
The tool selection, staff training, and industry input seem to have paid off, as reflected in the results shared in Orlando by lead researcher Thomas J. Fairchild, Ph.D., a professor at the University of North Texas Health Science Center.
Participating assisted living centers achieved reductions in the mean number of hospitalizations, 30-day readmissions and emergency department trips, and also saw the average total cost for each resident reduced by nearly $30 per day while the experiment was occurring.
A New Standard
While the Innovation Grant program has demonstrated the benefits of a checklist approach in assisted living, making the practice standard across the industry certainly is not a given. But already, Brookdale is planning for a wider implementation.
Part of the challenge will be in training. Up until now, specialists with the INTERACT initiative have been able to go on-site and do hands-on training personally. But this will not be possible given the scale of Brookdale. The company is developing a “train the trainer” approach, to increase the number of people with the expertise to teach the INTERACT protocols in communities, O’Neil says. This might involve a remote training program.
Another effort underway is to continue to refine the pieces of INTERACT that have been trickier to bring into assisted living, but are needed.
“One tool that people thought was not as helpful was the medication reconciliation tool. That kind of floored me,” O’Neil says. “I think part of it is the work [the tool] required. But nothing is more important.”
The challenges may be real, but for those who believe in the checklist approach, there’s reason to be optimistic that it could gain traction quickly. Not only because of the positive initial results, but because the costs to implement do not appear to be prohibitive.
Paper-based INTERACT tools are freely available through the Florida Atlantic University (FAU) website. Digital versions require a licensing fee, which providers can obtain through FAU or vendors that integrate INTERACT in their electronic platforms.
And even if it’s not INTERACT, more formalized systems to prevent hospital readmissions may be on the way to assisted living. One such tool, STRAIGHT LINE, was developed by an Idaho physician and entrepreneur and recently hit the market.
Last but certainly not least, there’s the influence that Brookdale wields in the industry due to its scale. Likely, if the company were implementing assisted living checklist tools on its own, this would cause other providers to pay attention and perhaps follow suit. But Brookdale is not keeping its methods and results closely guarded. The priority, according to O’Neil, is to encourage large-scale change.
“We wanted to lead the charge, but it’s about improving the health, safety wellness of older adults in assisted living for the entire country,” O’Neil says. “We’re happy to share what we’re learning.”
Written by Tim Mullaney